Why Understanding Relationships Between Boundaries is Essential to Understanding Your Customers

Business leaders have long understood the value of data analysis, especially when it comes to understanding consumer behavior and driving key decisions around marketing, retail site selection, and more. Location and many of the attributes surrounding location can provide essential context to information about consumers and their behavior.
Much of the available data concerning location is aggregated based on well-defined geographies such as municipal or political boundaries. These are based on formal definitions such as city, state, or voting district. These kinds of delineations, along with things like postal codes, area codes, and census blocks can be extraordinarily useful for certain purposes. Sometime, though, data analysis calls for a different perspective on boundaries that can shed more light on the characteristics of a neighborhood, school district, or metro area.
For some situations, it can be useful to aggregate and analyze data built around socially relevant boundaries such as a broad metro area (e.g. greater Los Angeles), a neighborhood (e.g., New York’s Greenwich Village or San Francisco’s Mission District), or even individual housing subdivisions and school districts.
Unfortunately, many of these socially relevant geographies can be difficult to define, given the datasets with which most organizations are working. Socially relevant boundaries simply do not align with established municipal borders, zip codes, or census blocks in most cases. They do, however, more accurately align with consumer behaviors in most cases. As a result, the value of viewing data through the various lenses of different types of boundaries can be immense.
Boundary data adds context
The page is interrupted here by a data listing:
<<<
# Electron affinities of radicals (calculated, gas phase, 298.15 K, ±0.6 kcal/mol)

| radical | anion | electron affinity (kcal/mol) |
| --- | --- | --- |
| [C]#Cc1csc(-c2ccccc2)n1 | [C-]#Cc1csc(-c2ccccc2)n1 | 75.9 |
>>>
(end of the data)
Imagine that you work for an insurance company and are responsible for developing risk assessment criteria for homeowner policies. You already know that location matters. The proximity of fire hydrants or other water sources, as well as the distance from the nearest fire station, have a direct impact on the risk profile of a particular property. Likewise, homes within areas that frequently experience hurricanes are more likely to be damaged by severe weather events. These have been established criteria for assessing risk for many years.
But what if you could have a better understanding of the construction characteristics of homes within a particular neighborhood? In many areas, homes are clustered into subdivisions that share many common characteristics, including construction materials, design, and workmanship. By better understanding correlations across those kinds of bounded geographical areas, insurers can refine their estimation of risk for homes within areas that have similar characteristics.
Many of the most relevant characteristics associated with location simply do not correlate well with formal municipal or census block boundaries. Crime data, for example, can vary widely from one neighborhood to another, even between areas that are very close together geographically. Precisely uses sophisticated algorithms to calculate a crime data score down to the level of an individual address. That information, in turn, can be aggregated for any bounded area defined by Precisely’s parameters.
This can be extraordinarily useful in understanding the characteristics of a given neighborhood. Consider, for example, how Manhattan is divided into well-defined neighborhoods, each with its own unique character. Populations with common interests and psychographic profiles tend to aggregate within those neighborhoods, so the ability to aggregate data at a neighborhood level can be vitally important when determining where to locate a retail store, for example.
To make matters even more challenging, such neighborhoods often go by different names or variants of a name, including foreign-language versions and abbreviations. Precisely’s boundary data definitions address those kinds of challenges seamlessly by defining a range of pre-defined bounded geographies that lend themselves to improved data analysis.
Details matter
Precisely has collected and curated a rich body of information organized around a persistent and unique identifier called the PreciselyID. Unlike many other data providers, Precisely’s information is proprietary and is validated and updated frequently to ensure accuracy.
In addition to the previous example regarding crime data, we can also score neighborhoods (or any other area defined by boundaries) based on their walkability. The walkability score is built upon an algorithm that factors in the complexity of intersections, the types of roads, the existence of points of interest, and so on. Naturally, businesses seeking to open a new retail space will place a high value on the walkability of an area. If we combine that score with other information about the characteristics of the population in the neighborhood such as income, employment, age, and lifestyle interests, we can develop a much richer understanding of our prospective customers.
This information gains even greater value when we apply further context about consumers and consumer behavior. Precisely can add more context to your existing information about consumers, not only including where they live, for example, but also where they work and spend their leisure time. For instance, understanding the income levels of an area’s daytime population (based on the inflow of workers on weekdays, for example) can be an important factor when selecting a location for a new restaurant.
Weather information provides another example of the richness of context that boundary data can provide. While we commonly think of weather patterns as being common to entire regions, there are specific characteristics associated with narrowly defined areas, each with its own micro-climate. In coastal areas or other locations characterized by high winds and tidal patterns, there can be dramatic differences in the impact of severe weather events. For insurers, that kind of information provides obvious value in terms of understanding a property’s risk profile. For other businesses such as home-improvement companies, generator manufacturers, or disaster cleanup and restoration services, this type of boundary data may also provide insight as to which customers should be targeted with marketing campaigns.
As a leader in geospatial data, Precisely understands the tremendous value that location information brings to decision-makers. We are proud to offer the most extensive portfolio of location data in the world, together with a suite of data management, data integration, and data quality products that help our customers to gain richer insights for better business decisions.
To learn more about new alternatives to capture consumer segments based on locations that transcend traditional ZIP Code and/or census boundaries, check out our on-demand webinar, Connecting Global Boundaries and Demographics.